You stare mournfully into the mass of code you’ve inherited. At some point, it’s clear, the requirements called for the server to push information to the client, because there’s an unholy mix of Server-Side Events, long-polling, hidden iframes and even a Java applet in there, all supporting some level of long-term connectivity with the server. It’s almost fascinating in its barely functional hideousness, and you would be inclined to leave well enough alone… except for the new feature specifications you’ve been assigned, which require the client to be able to send data back to the server in response to the received events, in as close to real-time as you can get.
It’s time for a major overhaul. Only Websockets can save us now. And, as it so happens, one of your favourite frameworks just added support for real-time, bi-directional communication…
Adding More Batteries
If you’ve been paying attention to the Django project, you’ve probably heard about Django Channels. A new server gateway interface (ASGI), a new server (Daphne) and, as a result, new functionality – including support for Websockets and (at some near-future point) HTTP2.
Support for websockets isn’t new – Node.js (and thus, Express, Meteor, Sails, etc.) had them pretty much out of the box, and its event-based model is well suited to them. Even on the Python side of things, if you needed websockets, you could have them – Gevent, Tornado/Cyclone and Twisted had your back, amongst others. In fact, the preferred server for Django Channels, Daphne, is based on Twisted.
So, the big news here isn’t OMG Websockets, but rather Websockets + Django. Pyramid and Flask fans may scoff, but Django’s batteries-included approach echoes that of Python itself, and enables some solid work that tends to be easier to maintain than, for instance, the special snowflakes that a large Flask project can end up as (your mileage may vary).
So, if you’re sold on Django, there’s good reason to be excited about Channels. Although its inclusion in Django core has been deferred for now, chances are good that it will see integration with the Django core project at some near-future point, making now a good time to get up to speed.
For this short series of articles, we’ll be looking at doing just that. While the Django Channels documentation lives up to the high standard set by the core Django documentation, it doesn’t spend much time describing what a production-ready setup might look like, or how to achieve it. Additionally, like most tutorials for websockets, it focuses on a simple echo or chat server. We’re going to go a step beyond, and take a look at what we need to setup real-time streaming video in the browser.
For the first two articles, though, we’ll focus on how to get our shiny new Django Channels installation up and running. We’re going to cover a lot of ground, so we won’t be able to focus too closely on the details. If you run into trouble, a quick search might do it for you – if not, I suggest you bring your question to the good people at Stack Overflow; and if you note any mistakes in the article, or just have something to say, the comment section below awaits you.
Let’s get started, shall we?
Penguins or Daemons?
It’s true, penguins are cuter, and I’ve never had to kill -9 a penguin.
One small additional wrinkle to the following documentation is that we’re going to add some details for this same setup with FreeBSD. I’ve had some recent projects that have caused me to dip my toes into the BSD pool, and I noticed there’s a relative lack of documentation for this sort of thing there, so we’re going to help rectify that a little.
Don’t worry if you’re planning to use a Linux flavour – in most cases, the instructions are either identical, or the differences will be called out.
From the Ground Up
Assumption: You have a relatively modern unix-like operating system. Windows folks, as ever in server-land, I’m afraid you’re on your own (maybe now’s a good time to look into Ubuntu on Windows?).
We’re going to be re-treading some ground that is likely very familiar for some of you, so bear with me – we’re going to start up from scratch here.
Now, let’s discuss our stack. We’re going to go with a set of software that should look familiar to anyone who’s set up a basic, fairly production-worthy server with Django:
- Python (2.7+ or 3.4+);
- Virtualenv;
- Pip;
- Nginx;
- Postgresql;
- Supervisord;
- Django (1.8+).
And adding some new elements to support Channels:
- Redis;
- Daphne;
- channels.
Let’s go through the setup step-by-step, and discuss the how and, in some cases, the why of our software stack.
For this first part, we’re going to go get us far enough to run Django using our shiny new ASGI server, via the usual development invocation; and in part 2, we’ll be getting our stack somewhere approaching production ready.
Package Installation
This step is nice and straightforward. Ask your friendly neighbourhood package manager for more details.
Debian/Ubuntu one-liner:
sudo apt-get -y -q install python python-dev python-pip python-virtualenv libpq-dev postgresql postgresql-contrib nginx supervisor python-software-properties redis-server
FreeBSD example:
cd /usr/ports/databases/postgresql95-server/ && make install clean
pkg install postgresql95-server
and repeat for python27 (e.g. pkg install python27
), nginx, supervisord, etc. I suggest searching FreshPorts for the specific package names.
If you’re on FreeBSD, you’ll also want to add the appropriate enable commands to rc.conf to allow these applications to start with the server.
User & VirtualEnv setup
Now that we have our system packages installed, let’s set up our python virtual environment in preparation for getting our python packages into place.
First, we’ll create a new, low-priviledged user who we want to run our server software – running web-facing processes as root can be a security faux pas.
sudo adduser web
(If using FreeBSD, drop the sudo
and execute this (and other commands requiring sudo) as root by su
ing into root account, or else install sudo package).
Let’s su in as this user… su web
We’re now going to drop our virtualenv directory (and, in a moment, our deploy directory) into this users home dir – we don’t have to do it this way, of course, but this avoids some bothersome chmod’ing and chown’ing we’d have to do otherwise.
mkdir -p /home/web/venv/
virtualenv --no-site-packages /home/web/venv/
Python Package Installation
Now that we have our virtualenv in place, we can install our python packages via pip. If we follow the git deploy setup, below, these can also be automatically installed/upgraded for us by processing a requirements.txt file.
Let’s make a requirements.txt file that looks like the following:
Now, we can activate the virtual environment and install these requirements with pip like so:
source /home/web/venv/bin/activate
pip install -r requirements.txt
FreeBSD (csh) example:
source /home/web/venv/bin/activate.csh
pip install -r requirements.txt
Django Project Setup
Now, we’re going to get a bare minimal Django project structure in place. Thankfully, Django has some built-in ability to generate it’s own boilerplate, which we’ll take advantage of. For this, I refer you to the official Django docs.
For our purposes, the only file of interest is
in your app directory. Open that up in your favourite editor, and find the INSTALLED_APPS
tuple. Installing channels into Django is as simple as adding 'channels'
to the end of the tuple.
You may also need/want to add your ‘app_name’ to this tuple, especially if you need static file discovery. You can take a look at the Channels Installation documentation for a little more detail here, but it’s nicely straightforward.
You should also copy that requirements.txt file we made earlier into the root of your app directory. If nothing else, it serves as a reference as to what packages you’re using.
FreeBSD Note:
At this point we’ll be relying on SQLite to provide our database solution – in many distributions, this is built-in to Python, but on FreeBSD we’ll also need to install the py-sqlite3 package: pkg install py27-sqlite3
Deploy Setup [Optional]
This step is purely optional, but I like it as an easy way to deploy via git push. That link has more info, so we’ll just sketch out the implementation here:
Make the necessary directories:
mkdir -p /home/web/www.git/
mkdir -p /home/web/www/
Setup a bare git repository:
cd /home/web/www.git/
git config core.sharedRepository group
And create a post-receive hook that will install/update
our packages, run migrations for us, and kill and restart the development server:
Ubuntu (bash) example:
GIT_WORK_TREE=/home/web/www/ git checkout -f
source /home/web/venv/bin/activate
pushd /home/web/www/
# Install python libs via pip and perform database migrations
pip install --upgrade -r requirements.txt
python migrate
kill ps aux | grep runserver | grep -v grep | awk '{print $2}'
python runserver
FreeBSD (csh) example:
env GIT_WORK_TREE=/home/web/www/ git checkout -f
source /home/web/venv/bin/activate.csh
pushd /home/web/www/
pip install --upgrade -r requirements.txt
python migrate
kill ps aux | grep runserver | grep -v grep | awk '{print $2}'
python runserver
Save this file as post-receive
, and then make it executable: chmod +x post-receive
Now, git init
in your local directory, and add a new remote with git remote add your.server.addr.octets/home/web/www.git
. When pushing, do so as your web user, or you may run into permissions issues.
As noted before, more details on this can be found in this article.
Are we there yet?
Hah, no, but we are done for today. We’re now at a point where you could push your code into your server, and use django’s runserver command to run the development server. With the channels
app installed, this well-known invocation will not start up the old wsgi server, but a shiny new ASGI server instead, with workers and interface living inside the same process as separate threads.
Next time, we’ll go the rest of the way – getting your server something resembling production ready, with postgresql setup, supervisord managing our server workers and interface, and we’ll start figuring out what we need to actually use this setup for something cool.

To do.
Which lines further on have "last" in them? List them unchanged.

Input.
<<<
Conformers of C=C[C@@H](C[C@H](C=C)[N+](=O)[O-])C(C)=O (calculated, gas phase, atoms numbered as in the SMILES, hydrogens last, ±0.004 eV)

conformer  shape                                                                                       energy above the lowest (eV)
1          C1-C2-C3-C4 123°; C2-C3-C4-C5 177°; C3-C4-C5-C6 173°; C4-C5-C6-C7 119°; C4-C5-N8-O9 75°     0.000
2          C1-C2-C3-C4 -11°; C2-C3-C4-C5 -179°; C3-C4-C5-C6 173°; C4-C5-C6-C7 118°; C4-C5-N8-O9 75°    0.058
3          C1-C2-C3-C4 126°; C2-C3-C4-C5 -64°; C3-C4-C5-C6 -66°; C4-C5-C6-C7 122°; C4-C5-N8-O9 68°     0.094
4          C1-C2-C3-C4 -103°; C2-C3-C4-C5 -177°; C3-C4-C5-C6 174°; C4-C5-C6-C7 12°; C4-C5-N8-O9 -102°  0.104
5          C1-C2-C3-C4 123°; C2-C3-C4-C5 -75°; C3-C4-C5-C6 -175°; C4-C5-C6-C7 124°; C4-C5-N8-O9 -127°  0.117
>>>

Result.
Conformers of C=C[C@@H](C[C@H](C=C)[N+](=O)[O-])C(C)=O (calculated, gas phase, atoms numbered as in the SMILES, hydrogens last, ±0.004 eV)